Material:
+++
Relaxed molecules: computed positions (Å); atoms in the order of the SMILES, hydrogens last

CC(C)c1cc(Cc2ccccc2)[nH]n1:

Aromatic bonds: C4:C5, C4:N15, C5:C6, C6:N14, C8:C9, C8:C13, C9:C10, C10:C11, C11:C12, C12:C13, N14:N15

C1: at (4.026, 1.287, -1.219)
C2: at (2.879, 1.971, -0.478)
C3: at (2.393, 3.196, -1.249)
C4: at (1.756, 1.013, -0.230)
C5: at (0.968, 0.319, -1.179)
C6: at (0.083, -0.430, -0.435)
C7: at (-0.978, -1.410, -0.836)
C8: at (-2.043, -1.577, 0.217)
C9: at (-2.056, -2.698, 1.044)
C10: at (-3.017, -2.834, 2.042)
C11: at (-3.977, -1.845, 2.223)
C12: at (-3.970, -0.721, 1.402)
C13: at (-3.009, -0.587, 0.409)
N14: at (0.370, -0.163, 0.858)
N15: at (1.380, 0.718, 1.010)
H16: at (4.855, 1.980, -1.368)
H17: at (3.696, 0.941, -2.199)
H18: at (4.391, 0.424, -0.663)
H19: at (3.232, 2.289, 0.504)
H20: at (3.209, 3.902, -1.402)
H21: at (1.593, 3.704, -0.713)
H22: at (2.012, 2.906, -2.229)
H23: at (1.035, 0.355, -2.252)
H24: at (-1.424, -1.070, -1.772)
H25: at (-0.518, -2.378, -1.040)
H26: at (-1.313, -3.472, 0.902)
H27: at (-3.016, -3.711, 2.675)
H28: at (-4.725, -1.949, 2.996)
H29: at (-4.715, 0.051, 1.536)
H30: at (-3.002, 0.292, -0.222)
H31: at (-0.119, -0.503, 1.666)

CC(=O)C/C=C\C=N\c1ccc(C(F)(F)F)cc1:

Double bonds: C2=O3, C5=C6, C7=N8
Aromatic bonds: C9:C10, C9:C18, C10:C11, C11:C12, C12:C17, C17:C18

C1: at (2.755, -0.978, 3.793)
C2: at (1.549, -1.120, 2.906)
O3: at (0.786, -0.204, 2.696)
C4: at (1.345, -2.479, 2.246)
C5: at (2.239, -2.588, 1.035)
C6: at (2.020, -1.962, -0.132)
C7: at (0.876, -1.105, -0.390)
N8: at (0.799, -0.443, -1.484)
C9: at (-0.303, 0.420, -1.640)
C10: at (-0.797, 1.205, -0.597)
C11: at (-1.876, 2.051, -0.814)
C12: at (-2.467, 2.112, -2.070)
C13: at (-3.613, 3.037, -2.332)
F14: at (-4.196, 3.457, -1.205)
F15: at (-4.562, 2.453, -3.076)
F16: at (-3.228, 4.134, -3.003)
C17: at (-1.966, 1.344, -3.120)
C18: at (-0.878, 0.514, -2.909)
H19: at (2.612, -1.585, 4.689)
H20: at (2.896, 0.059, 4.074)
H21: at (3.641, -1.357, 3.283)
H22: at (1.587, -3.271, 2.952)
H23: at (0.295, -2.561, 1.976)
H24: at (3.136, -3.184, 1.137)
H25: at (2.726, -2.064, -0.946)
H26: at (0.101, -1.033, 0.375)
H27: at (-0.327, 1.166, 0.378)
H28: at (-2.259, 2.659, -0.008)
H29: at (-2.424, 1.403, -4.097)
H30: at (-0.468, -0.081, -3.713)

* * *

# Calculated conformers (isolated molecules, atoms numbered as in the SMILES, hydrogens last, machine-learned potential, ±0.1 kcal/mol)

## O=C(Nc1cscc1C(F)(F)F)[C@H]1CCC[C@H]2CNC[C@@H]21

conformer: shape, energy above the lowest (kcal/mol)
1: O1-C2-N3-C4 2°; C2-N3-C4-C5 -6°; C7-C8-C9-F10 -3°; O1-C2-C13-C14 -83°; C2 on C13 equatorial; C18 on C17 equatorial; C20 on C21 equatorial, 0.00
2: O1-C2-N3-C4 0°; C2-N3-C4-C5 2°; C7-C8-C9-F10 -117°; O1-C2-C13-C14 -55°; C2 on C13 equatorial; C18 on C17 equatorial; C20 on C21 equatorial, 0.19
3: O1-C2-N3-C4 2°; C2-N3-C4-C5 -7°; C7-C8-C9-F10 -125°; O1-C2-C13-C14 -85°; C2 on C13 equatorial; C18 on C17 equatorial; C20 on C21 equatorial, 0.50
4: O1-C2-N3-C4 0°; C2-N3-C4-C5 2°; C7-C8-C9-F10 126°; O1-C2-C13-C14 83°; C2 on C13 equatorial; C18 on C17 equatorial; C20 on C21 equatorial, 0.85
5: O1-C2-N3-C4 2°; C2-N3-C4-C5 0°; C7-C8-C9-F10 -121°; O1-C2-C13-C14 134°; C2 on C13 equatorial; C18 on C17 equatorial; C20 on C21 equatorial, 1.12

## O=C(Nc1cscc1C(F)(F)F)[C@H]1CCC[C@@H]2CNC[C@@H]21

1: O1-C2-N3-C4 3°; C2-N3-C4-C5 -6°; C7-C8-C9-F10 -122°; O1-C2-C13-C14 -105°; C2 on C13 axial; C18 on C17 equatorial; C20 on C21 axial, 0.00
+++

Request:
One line further up contains "C17: at". Quote it in full.

Reply:
C17: at (-1.966, 1.344, -3.120)

Read the Gospels ≥ Paul


Here’s a challenge that would probably do us all some good: Read the Gospels more than, or the same amount as, you read Paul.

That might be a big yawn for some. For others it’s a weird statement to make, because it already fits your tendencies. But for many Christians, this is a big ask. It may even raise some red flags: Is he trying to lead me away from sound doctrine and toward some vague notion of loving everyone?

If this suggestion raises some red flags (it would have for me in the past), then that should raise red flags.

Could we honestly be worried about reading the four books that give detailed attention to the words, works, and ways of Jesus more than or the same amount as we read other books in the Bible? If that sounds suspect, something is wrong.

Think about this: the Gospels comprise just about half of the New Testament. If you leave Acts to the side, the Gospels contain 10,000 words more than all of the New Testament letters combined (including Revelation). The Gospels are more than twice as much material as all of Paul’s letters combined. These are all ways of saying that the material in the Gospels is an emphasis for the New Testament.

“If the suggestion to read the Gospels at least as much as you read Paul raises some red flags (it would have for me in the past), then that should raise red flags.”

And yet, Paul has been a major focus in most Protestant Evangelical churches. Without hard data here, I don’t hesitate to say that Paul gets preached more often, written about more often, and is given priority in the formulation of our doctrines and emphases. That’s not bad, but it skews our thinking and approach. Read Paul. Without a doubt. But I want to issue a challenge for us:

What if we read the Gospels at least as much as we read Paul? I’ve done that over the last couple of years, and it’s been formative. I don’t think it’s changed any of my core beliefs, but it has shaped my emphases and made me more patient, gracious, and tuned in to people. More concerned about love than doctrine. Maybe it’s just me. But Jesus is the cure for jackass. So it could only help.

Set yourself a goal to read through one Gospel per month for the next few months. Or alternate between a Gospel and an epistle for a while. Try reading nothing but the Gospels for a whole year (I’m a pastor, I promise it’s allowed). This isn’t some command or trick. It’s just a means of recalibrating. This should lead us all to be more in tune with Jesus, which should lead us back into Paul’s writing with fresh insights. This is how it’s worked for me, and I pray it does for you as well.